Friday, November 20, 2009

Letter for Seniors

This letter was handed out by Ms. Provencher at Seniors night this week. It is an excellent resource. If you do nothing else, be sure you commit the "top 10 pieces of college advice from Ms. P" to memory!

Thursday, November 19, 2009

The text is interrupted here by numbers from a calculation:
~~~
T2LaMn2O7 in I4/mmm (No. 139): T = Ca, Sr and Ba (computed, from a machine-learned potential, ±0.03 eV/atom)

| compound | a (Å) | c (Å) | volume per formula unit (Å³) | formation energy (eV/atom) |
| --- | --- | --- | --- | --- |
| Ca2LaMn2O7 | 3.805 | 19.306 | 139.7 | -2.868 |
| Sr2LaMn2O7 | 3.847 | 19.942 | 147.5 | -2.881 |
| Ba2LaMn2O7 | 3.920 | 20.649 | 158.6 | -2.833 |

* * *

Crystal structures of La4MnO8 (±8 kJ/mol)

1) I4_1/amd, 178.9 Å³ per formula unit, energy above the lowest 12.1 kJ/mol
   La: 9 O at 2.27–2.73 Å
   La: 9 O at 2.51–2.74 Å
   Mn: 6 O at 1.83–2.05 Å
   O: 5 La at 2.27–2.74 Å
   O: 1 Mn at 2.05 Å, 5 La at 2.63–2.68 Å
   O: 1 Mn at 1.83 Å, 4 La at 2.51–2.55 Å
2) C2/m, 181.8 Å³ per formula unit, energy above the lowest 0.0 kJ/mol
   La: 9 O at 2.27–2.87 Å
   La: 9 O at 2.38–3.25 Å
   Mn: 6 O at 1.84–2.04 Å
   O: 1 Mn at 2.04 Å, 5 La at 2.59–2.87 Å
   O: 5 La at 2.27–3.25 Å
   O: 1 Mn at 1.84 Å, 4 La at 2.51–2.62 Å

* * *

## Polymorphs of H5NO (calculated, from a machine-learned potential, ±7 meV/atom)

a) P2_12_12_1, 60.4 Å³ per formula unit, relative energy 0 meV/atom
   H: 0 to 1 O at 0.98–0.99 Å, 0 to 1 N at 1.02 Å
   N: 3 H at 1.02 Å
   O: 2 H at 0.98–0.99 Å

b) Pbca, 56.5 Å³ per formula unit, relative energy 0 meV/atom
   H: 0 to 1 N at 1.01 Å, 0 to 1 O at 0.98–0.99 Å
   N: 3 H at 1.01 Å
   O: 2 H at 0.98–0.99 Å
~~~

Book Fair at the Elementary/Middle School

What follows is a data listing that someone left in the page.
# Relaxed crystal structures (calculated, from a machine-learned potential, ±0.03 eV/atom)

### CsInI3
Space group Amm2 (No. 38), 10 atoms in the conventional cell
Cell: a = 5.987 Å, b = 8.477 Å, c = 8.480 Å
Cs ×2 at 0.5000 0.0000 0.0092; neighbours 12 I at 4.21–4.27 Å
In ×2 at 0.0000 0.0000 0.5127; neighbours 6 I at 2.99 Å
I ×2 at 0.5000 0.0000 0.5122; neighbours 2 In at 2.99 Å, 4 Cs at 4.21–4.27 Å
I ×4 at 0.0000 0.2485 0.2613; neighbours 2 In at 3.00 Å, 4 Cs at 4.23 Å
Volume 215.2 Å³ per formula unit, formation energy -1.051 eV/atom

---

### CsInI4
Space group P2_1/c (No. 14), 24 atoms in the conventional cell
Cell: a = 7.220 Å, b = 18.410 Å, c = 8.372 Å, β = 105.79 °
Cs ×4 at 0.6850 0.8682 0.2913; neighbours 11 I at 3.92–4.44 Å
In ×4 at 0.3114 0.8727 0.7045; neighbours 4 I at 2.70–2.73 Å
I ×4 at 0.8606 0.2585 0.3546; neighbours 1 In at 2.70 Å, 3 Cs at 4.30–4.44 Å
I ×4 at 0.7768 0.0480 0.5804; neighbours 1 In at 2.72 Å, 3 Cs at 4.05–4.07 Å
I ×4 at 0.6968 0.6554 0.2933; neighbours 1 In at 2.73 Å, 3 Cs at 3.92–4.22 Å
I ×4 at 0.7746 0.4535 0.5562; neighbours 1 In at 2.70 Å, 2 Cs at 3.97–4.09 Å
Volume 267.7 Å³ per formula unit, formation energy -1.061 eV/atom

---

### Cs2KInI6
Space group Fm-3m (No. 225), 40 atoms in the conventional cell
Cell: a = 12.246 Å
Cs ×8 at 0.7500 0.7500 0.2500; neighbours 12 I at 4.33 Å
K ×4 at 0.5000 0.5000 0.0000; neighbours 6 I at 3.25 Å
In ×4 at 0.5000 0.0000 0.0000; neighbours 6 I at 2.87 Å
I ×24 at 0.7343 0.0000 0.0000; neighbours 1 In at 2.87 Å, 1 K at 3.25 Å, 4 Cs at 4.33 Å
Volume 459.1 Å³ per formula unit, formation energy -1.271 eV/atom
Same arrangement of atoms: Ca2WSbO6, Ba2NdBiO6, Ba2NiReO6, Sr2CeZrO6

---

### Cs2RbInI6
Space group Fm-3m (No. 225), 40 atoms in the conventional cell
Cell: a = 12.442 Å
Cs ×8 at 0.2500 0.2500 0.2500; neighbours 12 I at 4.41 Å
Rb ×4 at 0.0000 0.5000 0.5000; neighbours 6 I at 3.35 Å
In ×4 at 0.0000 0.0000 0.5000; neighbours 6 I at 2.87 Å
I ×24 at 0.7306 0.5000 0.5000; neighbours 1 In at 2.87 Å, 1 Rb at 3.35 Å, 4 Cs at 4.41 Å
Volume 481.5 Å³ per formula unit, formation energy -1.260 eV/atom
Same arrangement of atoms: CaY2SnO6, Sr2AlNbO6, Ca2ZrSnO6, Cs2NaTbF6

---

# Relaxed crystal structures (±0.7 kcal/mol per atom)

### Cs2InSbI6
Space group Fm-3m (No. 225), 40 atoms in the conventional cell
Cell: a = 12.186 Å
Cs ×8 at 0.7500 0.7500 0.7500; neighbours 12 I at 4.31 Å
In ×4 at 0.5000 0.5000 0.5000; neighbours 6 I at 3.11 Å
Sb ×4 at 0.5000 0.0000 0.5000; neighbours 6 I at 2.98 Å
I ×24 at 0.7449 0.0000 0.5000; neighbours 1 Sb at 2.98 Å, 1 In at 3.11 Å, 4 Cs at 4.31 Å
Volume 452.3 Å³ per formula unit, formation energy -221 kcal/mol
Same arrangement of atoms: Rb2KErCl6, Cs2AgTaBr6, Cs2TlInBr6, Cs2CuPrI6

---

### Cs2KMoI6
Space group Fm-3m (No. 225), 40 atoms in the conventional cell
Cell: a = 12.055 Å
Cs ×8 at 0.2500 0.2500 0.7500; neighbours 12 I at 4.27 Å
K ×4 at 0.0000 0.0000 0.5000; neighbours 6 I at 3.25 Å
Mo ×4 at 0.5000 0.5000 0.0000; neighbours 6 I at 2.78 Å
I ×24 at 0.2306 0.0000 0.0000; neighbours 1 Mo at 2.78 Å, 1 K at 3.25 Å, 4 Cs at 4.27 Å
Volume 438.0 Å³ per formula unit, formation energy -262 kcal/mol
Same arrangement of atoms: Pb2AlNbO6, Sr2ZrNbO6, Cs2HgGaCl6, Cs2TlHgI6

---

### Cs2KNdI6
Space group Fm-3m (No. 225), 40 atoms in the conventional cell
Cell: a = 12.609 Å
Cs ×8 at 0.7500 0.7500 0.2500; neighbours 12 I at 4.46 Å
K ×4 at 0.0000 0.5000 0.5000; neighbours 6 I at 3.25 Å
Nd ×4 at 0.5000 0.0000 0.0000; neighbours 6 I at 3.05 Å

The book fair will be running through Friday, November 20th in the Elementary school library. It usually runs until 4pm each afternoon.

Wednesday, November 18, 2009

Letter About 7th Grade Computer Class Test

I am posting an email that I sent today to Ms. Merrick (7th Grade "Computer Skills" teacher). I also cc'd Fred Wright (middle school principal) and Jean Davis (special education mentor). I am posting this because this blog is all about parents communicating. I won't know if any other parents share my concerns if I don't post what my concerns are. I also won't post any concerns that I haven't first sent to the school and asked them to address. I will post any reply that I receive under "comments."

Ms. Merrick,

I was going over Mitchell's progress report with him this evening and have some concerns regarding some of the computer grades.

I understand that typing is a big part of computing, and being able to type without looking at one's hands is a big part of typing. However, I fail to see the merit in turning the computer screen OFF while one is typing. Not only is this something that the students have not been practicing, but it seems to negate the idea of word processing. In fact, I don't know of any computing application where one must type and not be able to see the results of what you are typing in real time. Can you please explain to me why students were graded on something that they typed with the computer screen off, and how this is relevant to computing?

Thank you
Margo Whitt

No Middle/Elementary PAC Meeting Tonight

The Parent Advisory Committee meeting for the Middle/Elementary School has been cancelled.

Monday, November 16, 2009

Offer Your Input for Student and Parent Surveys

Both the Middle/Elementary and the High School Parent Advisory Committees have suggested that the students and parents be surveyed to determine their position on the quality of their education, what they would like to see changed/enhanced/improved/deleted, what they get the most/least out of, and why.

Since this survey is in the formative stages, it is a perfect time for you as students/parents/teachers to offer your suggestions as to areas that you would like to see addressed on this survey. The survey is being compiled by Ms. Provencher's intern, Ms. Kris Butson. You can email Kris at

For example, I would like the students to offer input on which classes they find the most interesting, which are the least interesting, and why. What teacher inspires them the most/least and why? What do they think of the technology that is available at the school? What programs would they like to see added to the school and what programs would they like to see dropped? What would they change about their least interesting class to make it more interesting?

If you have some thoughts/suggestions for the survey, be sure to email them to Kris and feel free to post your comments here, too!

Wednesday, November 11, 2009

Alamogordo Daily News School Board Meeting Coverage

The Alamogordo Daily News coverage of the school board meeting is here.

Monday, November 9, 2009

Other School Board Action Items

There were no visitors speaking at tonight's meeting.

As to action items:
1. First reading of policy advisories 67-GCCB and 68-GCCD
Since these weren't read to the public, I don't know what they said. No copies were available at the meeting other than those that the board received. The discussion seemed to indicate that these were the result of new laws and dealt with military leave, domestic abuse leave and subpoena leave. No motion was made regarding this action item.
2. Approve application for 100 KW PV Solar Energy Grant
Board member Doug Porch asked Mike Richline (Transportation Director and author of the grant application) where the solar panels would go and was told that they would be mounted on poles in the niches on the front of the High School. Since the high school roof is more than 5 years old, the grant will not allow the panels to be roof-mounted. Mike said the solar panels would be protected with some kind of fencing. He said there would be a total of 30-40 mounted tracking poles with 12-16 panels per pole. (By my estimation, this is approximately 7,800 sq. feet of solar panels.) Based upon current electricity rates, the school estimates that these panels would save the school $26,000-$36,000 per year. There was also some discussion as to whether or not additional insurance would be required to cover these panels and whether or not the grant would provide for the cost of this insurance. These questions remain outstanding. The board voted unanimously to approve the application for the grant.
3. Donations
The FFA received a $2500 donation from the South Central Mountain RCD Council to help fund supplies. Mr. Booky gave a presentation to the board showing some of the artwork that his students have been doing in their efforts to raise money to fund the supplies for the agriculture, welding and shop classes. He spoke of many projects that his students are doing, including making "no hunting" and "no trespassing" signs out of the skins of old hot water heaters, to signs for the fire department, to rustic benches from the old Solano trestle. I didn't get all of the names of all of the people who have offered to help, but suffice to say that Mr. Booky is actively soliciting help for his programs! The board voted to accept the donation.
4. Executive Session, Appointment of New Board Member, Swearing in of New Board Member
See separate post below.

Ed Woten is our Newest School Board Member

Among other business at tonight's school board meeting, the board met in executive session to discuss the three applicants who submitted letters of intent for the open school board position. Those applicants were Ed Woten, Dulaney Barrett and Rick Rogers. Both Ed and Dulaney were at the meeting. Rick Rogers was not present (this is the Rick Rogers who substitutes at the school, not the Rick Rogers who owns the automotive repair, or the one who lives in High Rolls.)

I asked if copies of the letters of intent would be available to the public, but was told that they would not be. Apparently these letters were what the board based its decision on, as there was no public Q&A session.  I have asked both Ed and Dulaney if they would give me their letters and both said they would. I'll post them as soon as I get them.

Prior to going into executive session, board president Terry Buttram asked if any of the board members minded if Mr. Hancock sat in on the executive session. Board member Bill Denney asked if that was legal and Mr. Buttram said that it was. He also noted that Mr. Hancock was not there for "input." None of the board members objected so Mr. Hancock was included in the executive session.

When the public meeting reconvened, the board voted unanimously that Ed Woten replace the outgoing D'dre Brock.

Thursday, November 5, 2009

Cloudcroft Schools looking at Solar Energy

Among other issues that the school board will be discussing at its November 9 meeting will be the approval  of the application for a grant for a 100 KW PV Solar system (to put it mildly, this is a BIG solar system). If you would like to check out this program, you can visit the PED memo or the Governor's press release.

Cloudcroft Schools also received a grant for $150,000 for energy efficient lighting. The Governor has publicized this information here.

Yet another energy-related grant for Cloudcroft Schools was received from British Petroleum. Since I was involved in the writing of this grant, I know a little more about it. The school was awarded a $10,000 grant for a greenhouse, powered by solar photovoltaic and heated by solar thermal. This program will be used by science and agriculture students across the district to study botany and plant biology, as well as to learn about alternative energy sources. To help track the progress of the Greenhouse project, along with other "green" projects around Cloudcroft, I have established I'm very much looking forward to tracking the "green" efforts of our community.

Agenda for School Board Meeting to be held November 9

Here is the agenda for the school board meeting to be held November 9th (Monday) at 6 p.m. Among other things, the board will be selecting the new board member to fill D'dre Brock's position.

Monday, November 2, 2009

Parent Advisory Committee Meeting for Middle/Elementary School

I just received my automated call from the school that the Parent Advisory Committee for the Middle and Elementary Schools will be this Wednesday at 5 p.m. in the Elementary School library. Kudos to the school for using their automated phone system to notify parents!